Surgery Again UUGHH!!

So tonight I am mad, sad, angry, frustrated, overwhelmed, tired, and weary.  We have an enemy.  He has been wreaking havoc all week.  My heart has been broken terribly for our youth pastor and wife who lost their 23 month old unexpectedly this week.  That grief has affected everyone and everything in my sphere of friends this week!

Today the enemy has been at my house.  And some sweet guys got to experience that at my house today.  Poor guys were trying to do something nice that turned into something difficult.  I told them welcome to my home.  Anything easy is automatically hard!!  Satan lives here!!

Tonight I am beat down!  Please just pray for God to breathe life back into me!  If you had been with me today these are some of the faces you might have seen!!  (Big thanks to bathroom at Sweet Frog for the emoticons!  Yes I made Chloe and Faith go in the bathroom to see the faces the other night!!!  I love these guys!  I might even have some more of these to share with you sometime!!)

Today I went to the oral surgeon with my jaw.  He told me what I didn’t want to hear!!  I had surgery 11 years and 2 months ago on my jaw.  But now there is something wrong again.  I go back Monday for them to do a test.  I then take the test results right afterwards to the surgeon, he decides what all has to be done and surgery is scheduled.  So in all reality by the end of next week, I will probably have had surgery.   It seems that either the disc that they placed in my jaw joint has cracked or else scar tissue has built up and worn down the disc that they sewed in.  So depending on scar tissue or not depends on how in depth the surgery will be.  Yes, I am NOT a happy camper!!  If there is one thing that I have feared the most over the past months was…what if something happens to me?!?!  My children do not need their mother under the weather.  My husband needs me healthy.  I have been exercising to try and stay healthy for as long as possible. And then something like waking up two weeks ago with a lot of pain and a mouth that won’t open very well happens.  I have known since that moment there was something wrong.  My jaw and ear have given me much pain.  Anti inflammatories have been my friend.  And I hate to swallow pills!!!

But really…I’m weary!  I’m weary of doctors appointments.  I’m weary of surgeries.  Since November my family has had 4 this makes 5 surgeries in less than a year!  Not to mention the horrible time with Zine and his blood clots a few weeks ago.  Also not to mention the chemo treatments and head shaving ceremony!  And MS wreaking havoc in Zine’s body.  And having a child that struggles emotionally and physically as well!   Weary!  Weary!  Weary!  Satan and I are having lots of conversations tonight as my ear pounds in my head!   God and I are having a few words as well.  I wish I could say they were sweet words with God.  But…I don’t think they are too sweet.  But that’s okay with God!!  He doesn’t mind!  God and I will keep talking and one day they will be sweet words again!!  And when they are sweet words again, I’m pretty sure our relationship will be sweeter because of it!!

Now when I am feeling this overwhelmed, weary, mad, sad, frustrated, tired…I always need comic relief.  You know Zine and I are great at making me people laugh.  Just this morning Zine miffed me a bit as I was trying to help him get loaded into the car.   But amidst my complaining I leaned over to kiss him goodbye and he jokingly wouldn’t let me kiss him.  So I said fine!  You’re loss!  Have a good day!!  And then he tried to kiss me and I refused! All in fun of course!!  And Zine said, oh Karen you would be so sad if you didn’t kiss me and something happened to me on the way to work.  To which I quickly responded, I have already kissed you goodbye in case you have forgotten.  Kissing goodbye once is enough!  So we had a little sick humor giggle out of that!!  I was actually quite proud that I had come up with a zinger!  I don’t do that very often!!  So I’ve gloated about that today!!  He’s just shook his head everytime I say something about it!!  I’m grateful to have a hubby who tolerates my craziness.  Whether it be funny crazy, sad crazy, stress crazy, unreasonable thinking crazy, he takes it all in stride.  Sooooo thankful!!

But when it comes to fun and happiness… I had a friend a few years ago who said, God knew you were going to need some happiness and fun in your life so He gave you Krisann!  So…just to end my post on a happy note…this picture of Krisann makes me smile!  What a love for life this girl has!  And this picture may never be deleted from my phone.  I can’t tell you how many times I have looked at this picture and smiled the past several days! So amidst my gloomy post, I hope this makes you smile!  


Wife of 20+ years. Mom to 3 children. Love sharing my life with weary hearts so that we can know the One who is Good, who is in Control, and Whose strength is made perfect in our weaknesses.

Request.
How many lines further on contain "Nc2ccnc3"?

Material.
## Electron affinities of radicals (calculated, gas phase, 298.15 K, from a machine-learned potential, ±1.8 kJ/mol)

radical: anion; electron affinity (kJ/mol)
- BrC1=C[N]C=C1: Brc1cc[n-]c1; 248
- BrCC1=N[N]C=N1: BrCc1nc[n-]n1; 356
- BrCC1=NN=N[N]1: BrCc1nnn[n-]1; 417

-----

# Enthalpies of isomers (computed, isolated molecules, 298.15 K)

## C11H12O (±0.2 kcal/mol)

isomer: ΔH relative to the lowest isomer listed (kcal/mol)
- C#C/C(=C\C=C)C(=O)C1CCC1: 0.0
- C#C/C(=C/C=C)C(=O)C1CCC1: 2.9

## C5H11NS (±0.17 kcal/mol)

- N[C@H]1CCC[C@@H]1S: 0.0
- N[C@H]1CCC[C@H]1S: 0.1

## C15H22Si (±0.7 kcal/mol)

- Cc1ccc(/C=C/[C@H]2C[C@@H]2[Si](C)(C)C)cc1: 0.0
- Cc1ccc([C@H]2C[C@@H]2/C=C/[Si](C)(C)C)cc1: 1.9
- Cc1ccc(/C(=C\[Si](C)(C)C)C2CC2)cc1: 2.1
- C[Si](C)(C)c1cccc(/C=C/C2CCC2)c1: 2.3
- Cc1ccc(/C=C(\C2CC2)[Si](C)(C)C)cc1: 4.1

## C8H9NO3 (±0.2 kcal/mol)

- C=C/C=C(\C(=O)CC=C)[N+](=O)[O-]: 0.0
- C=C/C=C(/C(=O)CC=C)[N+](=O)[O-]: 0.1

## C7H8BrF3O2 (±0.2 kcal/mol)

- C=C[C@H](OC/C=C/Br)OC(F)(F)F: 0.0
- C=C[C@H](OC/C=C\Br)OC(F)(F)F: 0.6

## C14H15F2NO2 (±0.3 kcal/mol)

- CO[C@H]1CCO[C@H](C(F)F)[C@@H]1C#Cc1ccncc1: 0.0
- CO[C@H]1CCO[C@@H](C(F)F)[C@H]1C#Cc1ccncc1: 0.4
- CO[C@H]1CCO[C@H](C(F)F)[C@H]1C#Cc1ccncc1: 1.6
- CO[C@H]1CCO[C@@H](C(F)F)[C@@H]1C#Cc1ccncc1: 1.7

## C11H15N7OS2 (±0.3 kcal/mol)

- CS[C@H]1NC[C@@H](NC(=O)Nc2ccnc3[nH]nnc23)CS1: 0.0
- CS[C@H]1NC[C@H](NC(=O)Nc2ccnc3[nH]nnc23)CS1: 0.9

## C14H26N2O2 (±0.3 kcal/mol)

- C[C@](C(N)=O)([C@@H]1CCCNC1)[C@H](CO)C1CCC1: 0.0
- C[C@](C(N)=O)([C@H]1CCCNC1)[C@@H](CO)C1CCC1: 0.1
- C[C@](C(N)=O)([C@H]1CCCNC1)[C@H](CO)C1CCC1: 1.7
- C[C@](C(N)=O)([C@@H]1CCCNC1)[C@@H](CO)C1CCC1: 4.0

Reply.
2